How low will the forces of political correctness stoop?
Well, all the way down to the basement of
Chicago's Adler Planetarium, that's for certain.
The page is interrupted here by a data listing:
____________
Conformers, computed (gas phase, atoms numbered as in the SMILES, hydrogens last, from a machine-learned potential, ±0.1 kcal/mol)

O/N=C\c1ccc(Oc2cn[nH]n2)cc1

conformer	shape	relative energy (kcal/mol)
1	H16-O1-N2-C3 180°; N2-C3-C4-C5 1°; C6-C7-O8-C9 -157°; C7-O8-C9-C10 -138°	0.00
2	H16-O1-N2-C3 -180°; N2-C3-C4-C5 0°; C6-C7-O8-C9 -24°; C7-O8-C9-C10 143°	0.00
3	H16-O1-N2-C3 180°; N2-C3-C4-C5 -178°; C6-C7-O8-C9 -146°; C7-O8-C9-C10 -160°	0.10
4	H16-O1-N2-C3 -179°; N2-C3-C4-C5 177°; C6-C7-O8-C9 26°; C7-O8-C9-C10 53°	0.12
5	H16-O1-N2-C3 179°; N2-C3-C4-C5 4°; C6-C7-O8-C9 -30°; C7-O8-C9-C10 -42°	0.14

O/N=C/c1ccc(S)c(F)c1

conformer	shape	relative energy (kcal/mol)
1	H12-O1-N2-C3 -180°; N2-C3-C4-C5 -180°; C6-C7-S8-H16 179°	0.00
2	H12-O1-N2-C3 -180°; N2-C3-C4-C5 0°; C6-C7-S8-H16 -180°	0.24
3	H12-O1-N2-C3 -179°; N2-C3-C4-C5 -177°; C6-C7-S8-H16 0°	0.86
4	H12-O1-N2-C3 179°; N2-C3-C4-C5 -2°; C6-C7-S8-H16 -1°	1.08

O/N=C/c1ccc(S)cc1F

conformer	shape	relative energy (kcal/mol)
1	H12-O1-N2-C3 -180°; N2-C3-C4-C5 1°; C6-C7-S8-H16 1°	0.00
2	H12-O1-N2-C3 180°; N2-C3-C4-C5 -2°; C6-C7-S8-H16 179°	0.03
3	H12-O1-N2-C3 -180°; N2-C3-C4-C5 -179°; C6-C7-S8-H16 180°	2.36

* * *

Calculated positions (Å), molecules relaxed and distorted. Atoms in the order of the SMILES, hydrogens last

## CS[C@@H]1C[C@@H]1/C=C\CN

Relaxed:
atom  x (Å)   y (Å)   z (Å)
C1    0.553   0.740   -2.745
S2    1.183   -0.931  -2.504
C3    1.795   -0.763  -0.852
C4    1.699   -1.949  0.058
C5    0.860   -0.728  0.348
C6    -0.602  -0.800  0.173
C7    -1.521  -0.192  0.932
C8    -1.277  0.721   2.098
N9    -1.820  2.072   1.927
H10   -0.208  0.965   -2.001
H11   0.110   0.778   -3.738
H12   1.360   1.468   -2.687
H13   2.684   -0.153  -0.759
H14   1.175   -2.813  -0.324
H15   2.536   -2.164  0.706
H16   1.217   -0.106  1.155
H17   -0.939  -1.412  -0.656
H18   -2.566  -0.346  0.678
H19   -1.730  0.301   2.998
H20   -0.213  0.814   2.304
H21   -1.473  2.466   1.062
H22   -2.827  2.028   1.831

0.228 eV higher:
atom  x (Å)   y (Å)   z (Å)
C1    0.570   0.748   -2.742
S2    1.187   -0.926  -2.468
C3    1.806   -0.734  -0.841
C4    1.716   -1.957  0.077
C5    0.851   -0.716  0.338
C6    -0.603  -0.780  0.177
C7    -1.521  -0.211  0.973
C8    -1.289  0.708   2.098
N9    -1.828  2.107   1.929
H10   -0.214  0.971   -2.030
H11   0.109   0.773   -3.755
H12   1.387   1.488   -2.659
H13   2.672   -0.178  -0.742
H14   1.166   -2.814  -0.318
H15   2.544   -2.179  0.716
H16   1.209   -0.064  1.148
H17   -0.905  -1.424  -0.669
H18   -2.549  -0.347  0.734
H19   -1.738  0.309   3.012
H20   -0.189  0.793   2.338
H21   -1.472  2.471   1.046
H22   -2.851  2.011   1.793

## C=C(C)C1=C[C@@H](c2ccc(Cl)cc2)C1

Relaxed:
atom  x (Å)   y (Å)   z (Å)
C1    -3.714  0.633   -0.751
C2    -2.552  0.757   -1.408
C3    -2.383  1.647   -2.604
C4    -1.385  0.011   -0.970
C5    -0.113  -0.081  -1.405
C6    0.296   -1.107  -0.366
C7    1.383   -0.733  0.598
C8    2.336   -1.667  0.999
C9    3.333   -1.335  1.910
C10   3.372   -0.049  2.427
Cl11  4.611   0.378   3.560
C12   2.435   0.903   2.047
C13   1.450   0.555   1.133
C14   -1.183  -0.981  0.156
H15   -3.798  -0.019  0.108
H16   -4.596  1.174   -1.060
H17   -2.087  1.063   -3.477
H18   -3.307  2.171   -2.834
H19   -1.599  2.384   -2.428
H20   0.441   0.391   -2.205
H21   0.502   -2.094  -0.784
H22   2.301   -2.670  0.593
H23   4.071   -2.062  2.218
H24   2.485   1.900   2.460
H25   0.721   1.296   0.828
H26   -1.255  -0.567  1.161
H27   -1.771  -1.898  0.094
____________
The page goes on here.
I took Litte Marathon Pundit there Tuesday afternoon. She's on spring break from school this week, and her third grade class is spending a lot of time discussing astronomy.
The planetarium underwent a major expansion in the 1990s, I hadn't been there since the project was completed.
My daughter liked our day-trip a lot, and that was enough for me. Almost.
My probing eye picked up some frightening political-correctness in the
**Calculated bond dissociation enthalpy by substituent (isolated molecules, 298.15 K, ±0.5 kcal/mol)**

substituent	molecule	product	bond dissociation enthalpy (kcal/mol)
phenyl	O=C(Cc1ccccc1)c1cccc(S)c1	O=C(Cc1ccccc1)c1[c]c(S)ccc1 + [H]	111.1
benzyl	O=C(CCc1ccccc1)c1cccc(S)c1	O=C(CCc1ccccc1)c1[c]c(S)ccc1 + [H]	111.7
mercapto	O=C(CS)c1cccc(S)c1	O=C(CS)c1[c]c(S)ccc1 + [H]	111.8
cyano	N#CCC(=O)c1cccc(S)c1	N#CCC(=O)c1[c]c(S)ccc1 + [H]	111.9
tert-butyl	CC(C)(C)CC(=O)c1cccc(S)c1	CC(C)(C)CC(=O)c1[c]c(S)ccc1 + [H]	112.2
H	CC(=O)c1cccc(S)c1	CC(=O)c1[c]c(S)ccc1 + [H]	112.3
methoxy	COCC(=O)c1cccc(S)c1	COCC(=O)c1[c]c(S)ccc1 + [H]	112.4
acetamido	CC(=O)NCC(=O)c1cccc(S)c1	CC(=O)NCC(=O)c1[c]c(S)ccc1 + [H]	112.5
amino	NCC(=O)c1cccc(S)c1	NCC(=O)c1[c]c(S)ccc1 + [H]	112.5
isopropyl	CC(C)CC(=O)c1cccc(S)c1	CC(C)CC(=O)c1[c]c(S)ccc1 + [H]	112.6
formyl	O=CCC(=O)c1cccc(S)c1	O=CCC(=O)c1[c]c(S)ccc1 + [H]	112.6
hydroxymethyl	O=C(CCO)c1cccc(S)c1	O=C(CCO)c1[c]c(S)ccc1 + [H]	112.8
astrolobe section of the planetarium. Astrolobes were devices commonly used, prior to the invention of the sextant, for navigation. However, these instruments were also used to predict star positions, and in the Islamic world, they were utilized to find the precise direction of Mecca so a Muslim could pray in the right direction.
Hence the Muslim interest in astrolabes.
The text pictured appears above the Adler astrolabe collection, it reads:
In the Middle Ages, the Islamic from Seville (Spain) to Samarkand (Uzbekistan). The position of each astrolabe on this map shows where it was made.
Non-Muslims, such as Jews and Christians, prospered under tolerant Islamic rule. (Emphasis mine.) Throughout this vast area, people studied the sky using tools created in the great Islamic cities.
Huh? What does the (alleged) Muslim toleration of Jews in Christians in the Medieval Muslim world have to do astrolabes?
In my opionion, absolutely nothing.
According to numerous sources, including Robert Spencer's
The Politically Incorrect Guide to Islam (and the Crusades):
The astrolabe was developed, if not perfected, long before Muhammad was born.
As for the Muslim tolerance of Jews and Christians that the Adler display referred to, it was not any type of tolerance that a multi-cultural society would recognize.
Jews, Christians and members of other faiths living in Muslim lands during the Middle Ages were forced to pay a
jizya, a poll tax to the Muslim rulers. Conversion to Islam would get them out of that responsibility. Death or slavery could be the fate for those who didn't pay up--or convert.
Have you heard of the Janissaries? No?
The first Janissary units comprised war captives and slaves. After the 1380s Sultan Selim I filled their ranks with the results of taxation in human form called devshirmeh. The sultan’s men would conscript as a form of tax in-human-kind a number of non-Muslim, usually Christian, boys – at first at random, later, by strict selection – and take them to be trained. In later centuries they appear to have favored essentially Greeks and Albanians (who also supplied many gendarmes). Usually they would select about one in five boys of ages seven to fourteen but the numbers could be changed to correspond with the need for soldiers. Later they would extend the devshirmeh to other Balkan countries. Local residents could hardly be expected to appreciate the custom, although there is evidence that some Christians sought to have their children recruited as a way to gain social advancement. In some cases bribes were given and ages were lied about.
Then there are the Corsairs from what is now Algeria, as Bernard Lewis writes in
What Went Wrong?: The Clash Between Islam and Modernity in the Middle East:
...the Barbary Corsairs from North Africa were raiding the coasts of England and Ireland and even, in 1627, Iceland, bringing back human booty for sale in the slave-markets of Algiers.
St. Vincent de Paul, the founder of the Vincentian Order was perhaps the most famous slave captured by the Barbary pirates.
____________
Proton affinities (computed, isolated molecules, 298.15 K, machine-learned potential, ±2 kJ/mol):

**COOC**

ion formed	atom	proton affinity (kJ/mol)
CO[OH+]C	O	752.7

**CCN(O)c1ncncn1**

ion formed	atom	proton affinity (kJ/mol)
CCN(O)c1nc[nH+]cn1	N	930.6
CCN(O)c1ncnc[nH+]1	N	905.6
CC[NH+](O)c1ncncn1	N	851.0

**CC(C)(C)N1CCC(S(C)(=O)=O)C1**

ion formed	atom	proton affinity (kJ/mol)
CC(C)(C)[NH+]1CCC(S(C)(=O)=O)C1	N	989.8

**C=CC1CC([N+](=O)[O-])CO1**

ion formed	atom	proton affinity (kJ/mol)
C=CC1CC([N+](=O)[O-])C[OH+]1	O	815.7

**CC(=O)NCC(=O)C=CCC=O**

ion formed	atom	proton affinity (kJ/mol)
CC(=[OH+])NCC(=O)C=CCC=O	O	920.4

**CS(=O)(=O)c1ccncc1C(N)=O**

ion formed	atom	proton affinity (kJ/mol)
CS(=O)(=O)c1cc[nH+]cc1C(N)=O	N	895.0
CS(=O)(=O)c1ccncc1C(N)=[OH+]	O	882.1

**C=CN1CCC(C(=O)OC)C1**

ion formed	atom	proton affinity (kJ/mol)
C=C[NH+]1CCC(C(=O)OC)C1	N	955.6

**N#Cc1ccc(CC(C(=O)O)c2cccs2)cc1**

ion formed	atom	proton affinity (kJ/mol)
[NH+]#Cc1ccc(CC(C(=O)O)c2cccs2)cc1	N	831.9
N#Cc1ccc(CC(C(O)=[OH+])c2cccs2)cc1	O	822.6

**NCc1ccc(CO)s1**

ion formed	atom	proton affinity (kJ/mol)
[NH3+]Cc1ccc(CO)s1	N	921.9
____________
(Chicago's DePaul University, a subject
much blogged about here, takes its name from him.)
Let me return to that statement above the Adler's astrolabe exhibit:
Non-Muslims, such as Jews and Christians, prospered under tolerant Islamic rule.
Simply put, that statement is a lie.
Thanks for the link: Dearborn Underground